Crystal structures (calculated, ±1.2 kcal/mol per atom)

### Y2ReC2
Space group Pnma (No. 62), 20 atoms in the conventional cell
Cell: a = 6.532 Å, b = 5.086 Å, c = 9.840 Å
Y ×4 at 0.0346 0.2500 0.2824; neighbours 4 C at 2.51–2.67 Å, 5 Re at 3.15–3.66 Å, 8 Y at 3.33–3.66 Å
Y ×4 at 0.1816 0.2500 0.9433; neighbours 5 C at 2.49–2.56 Å, 5 Re at 3.06–3.60 Å, 8 Y at 3.47–3.66 Å
Re ×4 at 0.7792 0.7500 0.3671; neighbours 3 C at 1.92–2.04 Å, 10 Y at 3.06–3.66 Å
C ×4 at 0.1767 0.7500 0.9502; neighbours 1 Re at 1.92 Å, 5 Y at 2.51–2.67 Å
C ×4 at 0.0469 0.7500 0.2594; neighbours 2 Re at 1.96–2.04 Å, 4 Y at 2.49–2.55 Å
Volume 81.7 Å³ per formula unit, formation energy -58 kcal/mol

---

### RhC
Space group F-43m (No. 216), 8 atoms in the conventional cell
Cell: a = 4.545 Å
Rh ×4 at 0.5000 0.5000 0.0000; neighbours 4 C at 1.97 Å, 12 Rh at 3.21 Å
C ×4 at 0.2500 0.7500 0.2500; neighbours 4 Rh at 1.97 Å
Volume 23.5 Å³ per formula unit, formation energy 31 kcal/mol
Same arrangement of atoms: ScC, RuC

---

### RhC
Space group Fm-3m (No. 225), 8 atoms in the conventional cell
Cell: a = 4.301 Å
Rh ×4 at 0.0000 0.0000 0.0000; neighbours 6 C at 2.15 Å, 12 Rh at 3.04 Å
C ×4 at 0.5000 0.5000 0.5000; neighbours 6 Rh at 2.15 Å
Volume 19.9 Å³ per formula unit, formation energy 48 kcal/mol
Same arrangement of atoms: CeBi, LuAs, LuSb, CrC

---

### Sc3RhC4
Space group C2/m (No. 12), 32 atoms in the conventional cell
Cell: a = 5.588 Å, b = 12.202 Å, c = 5.588 Å, β = 106.14 °
Sc ×4 at 0.2411 0.0000 0.7593; neighbours 8 C at 2.38–2.44 Å, 4 Rh at 2.78–2.82 Å, 10 Sc at 3.15–4.16 Å
Sc ×4 at 0.0000 0.8116 0.0000; neighbours 6 C at 2.34–2.37 Å, 2 Rh at 2.93 Å, 10 Sc at 3.15–4.16 Å
Sc ×4 at 0.5000 0.8095 0.5000; neighbours 6 C at 2.33–2.39 Å, 2 Rh at 2.79 Å, 10 Sc at 3.15–4.13 Å
Rh ×4 at 0.2288 0.5000 0.7288; neighbours 4 C at 2.18 Å, 8 Sc at 2.78–2.93 Å, 1 Rh at 3.07 Å
C ×8 at 0.4200 0.6284 0.5820; neighbours 1 C at 1.45 Å, 1 Rh at 2.18 Å, 5 Sc at 2.33–2.44 Å
C ×8 at 0.4184 0.8707 0.0797; neighbours 1 C at 1.44 Å, 1 Rh at 2.19 Å, 5 Sc at 2.34–2.44 Å
Volume 91.5 Å³ per formula unit, formation energy -110 kcal/mol

---

### Sc3RhC4
Space group Immm (No. 71), 16 atoms in the conventional cell
Cell: a = 3.364 Å, b = 4.469 Å, c = 12.177 Å
Sc ×2 at 0.0000 0.5000 0.5000; neighbours 8 C at 2.41 Å, 4 Rh at 2.80 Å, 10 Sc at 3.21–4.14 Å
Sc ×4 at 0.5000 0.5000 0.8105; neighbours 6 C at 2.33–2.38 Å, 2 Rh at 2.86 Å, 10 Sc at 3.16–4.14 Å
Rh ×2 at 0.0000 0.5000 0.0000; neighbours 4 C at 2.18 Å, 8 Sc at 2.80–2.86 Å, 2 Rh at 3.36 Å
C ×8 at 0.0000 0.8379 0.8714; neighbours 1 C at 1.45 Å, 1 Rh at 2.18 Å, 5 Sc at 2.33–2.41 Å
Volume 91.5 Å³ per formula unit, formation energy -109 kcal/mol

---

### SmRhC2
Space group Amm2 (No. 38), 8 atoms in the conventional cell
Cell: a = 3.560 Å, b = 4.695 Å, c = 6.529 Å
Sm ×2 at 0.0000 0.5000 0.4990; neighbours 8 C at 2.73–2.79 Å, 6 Rh at 3.04–3.05 Å, 8 Sm at 3.56–4.69 Å
Rh ×2 at 0.5000 0.5000 0.8757; neighbours 4 C at 2.09–2.13 Å, 6 Sm at 3.04–3.05 Å
C ×4 at 0.5000 0.6431 0.1855; neighbours 1 C at 1.34 Å, 2 Rh at 2.09–2.13 Å, 4 Sm at 2.73–2.79 Å
Volume 54.6 Å³ per formula unit, formation energy -35 kcal/mol

-----

## Crystal structure (computed, ±3 kJ/mol per atom)

### Ca3Fe4Sb6O24
Space group P-1 (No. 2), 37 atoms in the conventional cell
Cell: a = 7.317 Å, b = 8.272 Å, c = 9.084 Å, α = 104.12 °, β = 105.42 °, γ = 107.59 °
Ca ×1 at 0.0000 0.5000 0.5000; neighbours 8 O at 2.36–2.63 Å
Ca ×2 at 0.3738 0.3590 0.7701; neighbours 7 O at 2.30–2.68 Å

Repeat everything further up word for word.

Crystal structures (calculated, ±1.2 kcal/mol per atom)

### Y2ReC2
Space group Pnma (No. 62), 20 atoms in the conventional cell
Cell: a = 6.532 Å, b = 5.086 Å, c = 9.840 Å
Y ×4 at 0.0346 0.2500 0.2824; neighbours 4 C at 2.51–2.67 Å, 5 Re at 3.15–3.66 Å, 8 Y at 3.33–3.66 Å
Y ×4 at 0.1816 0.2500 0.9433; neighbours 5 C at 2.49–2.56 Å, 5 Re at 3.06–3.60 Å, 8 Y at 3.47–3.66 Å
Re ×4 at 0.7792 0.7500 0.3671; neighbours 3 C at 1.92–2.04 Å, 10 Y at 3.06–3.66 Å
C ×4 at 0.1767 0.7500 0.9502; neighbours 1 Re at 1.92 Å, 5 Y at 2.51–2.67 Å
C ×4 at 0.0469 0.7500 0.2594; neighbours 2 Re at 1.96–2.04 Å, 4 Y at 2.49–2.55 Å
Volume 81.7 Å³ per formula unit, formation energy -58 kcal/mol

---

### RhC
Space group F-43m (No. 216), 8 atoms in the conventional cell
Cell: a = 4.545 Å
Rh ×4 at 0.5000 0.5000 0.0000; neighbours 4 C at 1.97 Å, 12 Rh at 3.21 Å
C ×4 at 0.2500 0.7500 0.2500; neighbours 4 Rh at 1.97 Å
Volume 23.5 Å³ per formula unit, formation energy 31 kcal/mol
Same arrangement of atoms: ScC, RuC

---

### RhC
Space group Fm-3m (No. 225), 8 atoms in the conventional cell
Cell: a = 4.301 Å
Rh ×4 at 0.0000 0.0000 0.0000; neighbours 6 C at 2.15 Å, 12 Rh at 3.04 Å
C ×4 at 0.5000 0.5000 0.5000; neighbours 6 Rh at 2.15 Å
Volume 19.9 Å³ per formula unit, formation energy 48 kcal/mol
Same arrangement of atoms: CeBi, LuAs, LuSb, CrC

---

### Sc3RhC4
Space group C2/m (No. 12), 32 atoms in the conventional cell
Cell: a = 5.588 Å, b = 12.202 Å, c = 5.588 Å, β = 106.14 °
Sc ×4 at 0.2411 0.0000 0.7593; neighbours 8 C at 2.38–2.44 Å, 4 Rh at 2.78–2.82 Å, 10 Sc at 3.15–4.16 Å
Sc ×4 at 0.0000 0.8116 0.0000; neighbours 6 C at 2.34–2.37 Å, 2 Rh at 2.93 Å, 10 Sc at 3.15–4.16 Å
Sc ×4 at 0.5000 0.8095 0.5000; neighbours 6 C at 2.33–2.39 Å, 2 Rh at 2.79 Å, 10 Sc at 3.15–4.13 Å
Rh ×4 at 0.2288 0.5000 0.7288; neighbours 4 C at 2.18 Å, 8 Sc at 2.78–2.93 Å, 1 Rh at 3.07 Å
C ×8 at 0.4200 0.6284 0.5820; neighbours 1 C at 1.45 Å, 1 Rh at 2.18 Å, 5 Sc at 2.33–2.44 Å
C ×8 at 0.4184 0.8707 0.0797; neighbours 1 C at 1.44 Å, 1 Rh at 2.19 Å, 5 Sc at 2.34–2.44 Å
Volume 91.5 Å³ per formula unit, formation energy -110 kcal/mol

---

### Sc3RhC4
Space group Immm (No. 71), 16 atoms in the conventional cell
Cell: a = 3.364 Å, b = 4.469 Å, c = 12.177 Å
Sc ×2 at 0.0000 0.5000 0.5000; neighbours 8 C at 2.41 Å, 4 Rh at 2.80 Å, 10 Sc at 3.21–4.14 Å
Sc ×4 at 0.5000 0.5000 0.8105; neighbours 6 C at 2.33–2.38 Å, 2 Rh at 2.86 Å, 10 Sc at 3.16–4.14 Å
Rh ×2 at 0.0000 0.5000 0.0000; neighbours 4 C at 2.18 Å, 8 Sc at 2.80–2.86 Å, 2 Rh at 3.36 Å
C ×8 at 0.0000 0.8379 0.8714; neighbours 1 C at 1.45 Å, 1 Rh at 2.18 Å, 5 Sc at 2.33–2.41 Å
Volume 91.5 Å³ per formula unit, formation energy -109 kcal/mol

---

### SmRhC2
Space group Amm2 (No. 38), 8 atoms in the conventional cell
Cell: a = 3.560 Å, b = 4.695 Å, c = 6.529 Å
Sm ×2 at 0.0000 0.5000 0.4990; neighbours 8 C at 2.73–2.79 Å, 6 Rh at 3.04–3.05 Å, 8 Sm at 3.56–4.69 Å
Rh ×2 at 0.5000 0.5000 0.8757; neighbours 4 C at 2.09–2.13 Å, 6 Sm at 3.04–3.05 Å
C ×4 at 0.5000 0.6431 0.1855; neighbours 1 C at 1.34 Å, 2 Rh at 2.09–2.13 Å, 4 Sm at 2.73–2.79 Å
Volume 54.6 Å³ per formula unit, formation energy -35 kcal/mol

-----

## Crystal structure (computed, ±3 kJ/mol per atom)

### Ca3Fe4Sb6O24
Space group P-1 (No. 2), 37 atoms in the conventional cell
Cell: a = 7.317 Å, b = 8.272 Å, c = 9.084 Å, α = 104.12 °, β = 105.42 °, γ = 107.59 °
Ca ×1 at 0.0000 0.5000 0.5000; neighbours 8 O at 2.36–2.63 Å
Ca ×2 at 0.3738 0.3590 0.7701; neighbours 7 O at 2.30–2.68 Å